24 November 2012

Sight Words, Brag Tags & a {Giveaway}!

My kiddos are LOVING our Scooping Up Sight Words wall!  Each time they learn a new set of 10 sight words, they get to add a scoop to their ice cream cone!  Most kids are right on track with their sight words – yippee!! (This picture is a little bit old – it doesn’t reflect my last assessment!)
Here’s how it works…I test each student as often as needed on sight words – usually once every other week.  They have a ring imageof words at home and a ring of words at school.  As they learn their cards, they can add a scoop to their ice cream cone.  When the kiddos have learned all 70 kindergarten sight words – they earn an ice cream party!  
They are so excited to add to their scoop and they usually are reminding me to do it ;)
I thought I had a picture of my word wall, but I guess I don’t!  I’ll snap a pic and upload it soon.  I use my magnetic white board for my word wall.  My words are color coded like the student cards.  I introduce two new words a week (and review other words too), and then we add those to the word wall.  I put magnets on the back so the kids can take them back to their seat during writing time if they need to.
FINAL WORD WALL PACKET_Page_01If you’re interested in my Scoopin Up Sight Words, you can find it {here!}  This file is programmable, so you can also add your own sight words!
I’ve recently added a new little surprise to my Scoopin Up Sight Words wall!
Introducing…..Brag Tags!
If you haven’t seen these cuties before you must go over to Boost Promotions website and check them out!  They have all sorts that you can choose from!
Boost Promotions sent me 4 varieties to try out with my kiddos – I choose Star Student (for my kiddo of the week), Super Star Reader (for when then read 100 books at home – {parents}), 100th day, and I know my Sight Words.  As the kids earn their brag tag, I hang it with their ice cream scoop! How fun is that?!
IMG_5090   IMG_5092
How would like to try out Brag Tags in your own room?!  Boost Promotions is going to give some away to one lucky Growing Kinders reader!
Here’s what you need to do to enter (you can get one entry for each!)
1. Sign up for Boost Promotions blog newsletter  {CLICK HERE} 
2. Follow Boost Promotions on their blog {CLICK HERE} 
3. “Like” Boost Promotions on Facebook {CLICK HERE} 
4. Retweet or Re-Post this contest on your Twitter or Facebook!
Good Luck!! *I'm having a few issues getting the options to stick in rafflecopter! If you do everything, you will still get 4 entries* a Rafflecopter giveaway


  1. https://twitter.com/jacksondeb/status/272632909305872385

    debbie jackson
    djackson1958 at hotmail dot com

  2. Great giveaway. I completed steps 1-3, but Rafflecopter hasn't worked for me since they did the latest upgrade. Love the sight words incentive you created.

  3. I love programs like this one with your ice cream scoops for learning sight words. What do you do when you have a child who walks in the door knowing all the sight words because they are a sight word reader? Do you give them all the scoops at once, give them a different list to earn scoops or just let them test the scoop words weekly and earn faster?

    1. I have one little girl this year that has all of her scoops now - I am going to make phrases for her to work on at home, as well as having her practice how to write the words!

  4. This is BEYOND fantastic! What a super cute way to motivate students!

    Beg, Borrow, Steal

  5. Love the scoop program! I came over by way of Step into Secons's Flash giveaway to make sure I was a follower and GASP! I wans't:(

    So I am your newest (and oldest) follower all at the same time:)

    The Resourceful Apple

  6. I don't "tweet" but I did repin on my pinterest board. Love the bulletin board incentive! Will definitely share with our kinder teachers.


    Thanks for the opportunity and great ideas! I am a new follower.

  7. I love this idea! Can you tell me which sight word list you use? Fry, Dolch, or something else? Amy

    1. I use a combination of Scott Foresman Reading Street and Fountas and Pinnell -- plus color and number words. However there are blank cards in the packet that you can type on to add your own words!

  8. I love your ideas! I re-posted on my Facebook page but I am not sure what address you are looking for. The link I posted was http://growingkinders.blogspot.com/2012/11/sight-words-brag-tags-giveaway.html. This is my Facebook page that I shared the link to https://www.facebook.com/carrie.nicholaslemke.

  9. I have a few firsties who are struggling to learn sight words... I think this might be perfect because I can add in the words not included in your series...as it is programmable. Am I correct ? We use HM Legacy of Literacy at the moment. Thanks so much ! :)

    1. Yes! It is a programmable PDF! You can add all the words you need!

  10. I love so many of your ideas. I bought your Scoopin' Up Sight Words over the summer and have been using it this year. My kids LOVE having their own word rings at home and are so excited when they get the next color of words. I feel like my kids are learning their sight words this year quicker than ever. I have 2 questions--first, if, after progress monitoring a set of words 4 times, the kiddo still doesn't know all the words, do you go ahead and send home the next color set anyway? Or do you wait for them to master the set before sending home the next one and adding a scoop to the ice cream? My next question is: I have not posted my ice cream cones in my classroom yet because I still have a few friends who haven't mastered the first set of words and didn't want them to be upset they had a cone with no scoops on it. Do you find this to be an issue or is it usually motivating? Thank you! :-)

    1. So glad to hear you are having success with this!! Yippee!! If a child is missing one or 2 words, I make not of it, and send home the next set. I'll let parents know through newsletters that we are working on the next set of words. I will add a scoop, but tell them they need to really keep working on those few words! I have the names hidden underneath the cones - so when I look at it, I really don't even know who's is who's! The children really know just their own. So, I haven't really had any problems with it yet -- make sense?!

=====
Crystal structure (calculated, ±5 kJ/mol per atom)

RhP2
Space group P2_1/c (No. 14), 12 atoms in the conventional cell
Cell: a = 5.726 Å, b = 5.780 Å, c = 5.821 Å, β = 112.72 °
P ×4 at 0.6605 0.8789 0.8680
P ×4 at 0.8342 0.3762 0.1881
Rh ×4 at 0.7718 0.4991 0.7899
Volume 44.4 Å³ per formula unit, formation energy -204 kJ/mol


Crystal structures

### NaCaH3
Space group P-1 (No. 2), 10 atoms in the conventional cell
Cell: a = 3.608 Å, b = 6.791 Å, c = 6.825 Å, α = 117.08 °, β = 99.63 °, γ = 95.32 °
Na ×2 at 0.9870 0.7268 0.2616; neighbours 5 H at 2.25–2.35 Å
Ca ×2 at 0.3706 0.2483 0.2098; neighbours 7 H at 2.25–2.39 Å
H ×2 at 0.4832 0.3491 0.5818; neighbours 2 Na at 2.25–2.29 Å, 2 Ca at 2.26–2.39 Å
H ×2 at 0.1787 0.9841 0.8138; neighbours 3 Ca at 2.34–2.39 Å, 1 Na at 2.35 Å
H ×2 at 0.1589 0.6529 0.9264; neighbours 2 Ca at 2.25–2.28 Å, 2 Na at 2.25–2.31 Å
Volume 72.0 Å³ per formula unit, formation energy -203 kJ/mol

### Li3Sb2P3O12
Space group R-3 (No. 148), 120 atoms in the conventional cell
Cell: a = 8.655 Å, c = 24.536 Å
Li ×18 at 0.6284 0.9466 0.6212; neighbours 4 O at 1.88–2.09 Å
Sb ×6 at 0.3333 0.6667 0.4995; neighbours 3 O at 2.03 Å
Sb ×6 at 0.0000 0.0000 0.6585; neighbours 3 O at 2.07 Å
P ×18 at 0.9829 0.3264 0.5911; neighbours 4 O at 1.50–1.57 Å
O ×18 at 0.0208 0.5614 0.3606; neighbours 1 P at 1.54 Å, 2 Li at 1.92–1.97 Å
O ×18 at 0.9000 0.1275 0.6109; neighbours 1 P at 1.57 Å, 1 Sb at 2.07 Å, 1 Li at 2.09 Å
O ×18 at 0.1692 0.3964 0.5705; neighbours 1 P at 1.50 Å, 1 Li at 1.88 Å
O ×18 at 0.8564 0.3250 0.5469; neighbours 1 P at 1.54 Å, 1 Sb at 2.03 Å
Volume 265.3 Å³ per formula unit, formation energy -4388 kJ/mol

### Li5AuO4
Space group P-1 (No. 2), 20 atoms in the conventional cell
Cell: a = 3.580 Å, b = 5.136 Å, c = 10.648 Å, α = 100.49 °, β = 93.15 °, γ = 100.30 °
Li ×2 at 0.9321 0.6390 0.7415; neighbours 4 O at 1.95–2.05 Å
Li ×2 at 0.5181 0.7173 0.5755; neighbours 4 O at 1.91–2.01 Å
Li ×2 at 0.7354 0.8942 0.9337; neighbours 4 O at 1.88–2.13 Å
Li ×2 at 0.7636 0.4308 0.0606; neighbours 4 O at 1.91–2.07 Å
Li ×2 at 0.0317 0.7921 0.4364; neighbours 4 O at 1.92–2.04 Å
Au ×2 at 0.6083 0.8370 0.2449; neighbours 4 O at 2.00 Å
O ×2 at 0.7631 0.0642 0.1153; neighbours 5 Li at 1.88–2.07 Å, 1 Au at 2.00 Å
O ×2 at 0.4698 0.6281 0.3830; neighbours 5 Li at 1.91–2.04 Å, 1 Au at 2.01 Å
O ×2 at 0.7052 0.4698 0.8837; neighbours 5 Li at 1.91–2.13 Å, 1 Au at 2.01 Å
O ×2 at 0.0698 0.8737 0.6202; neighbours 5 Li at 1.92–2.00 Å, 1 Au at 2.01 Å
Volume 94.3 Å³ per formula unit, formation energy -1592 kJ/mol

### W10Fe3C3
Space group P6_3/mmc (No. 194), 32 atoms in the conventional cell
Cell: a = 7.906 Å, c = 7.934 Å
Fe ×6 at 0.5447 0.0894 0.7500; neighbours 2 C at 2.08 Å, 10 W at 2.55–3.00 Å, 2 Fe at 2.89 Å
W ×6 at 0.8810 0.7621 0.7500; neighbours 2 Fe at 2.55 Å, 10 W at 2.57–2.90 Å
W ×12 at 0.7902 0.5804 0.4365; neighbours 2 C at 2.11 Å, 9 W at 2.78–3.04 Å, 4 Fe at 2.92–3.00 Å
W ×2 at 0.0000 0.0000 0.0000; neighbours 14 W at 2.57–3.97 Å
C ×6 at 0.5000 0.0000 0.0000; neighbours 2 Fe at 2.08 Å, 4 W at 2.11 Å
Volume 214.7 Å³ per formula unit, formation energy 323 kJ/mol

### LaAs3
Space group P6_3/mmc (No. 194), 8 atoms in the conventional cell
Cell: a = 6.214 Å, c = 5.746 Å
La ×2 at 0.3333 0.6667 0.7500; neighbours 12 As at 3.12–3.23 Å, 6 La at 4.60 Å
As ×6 at 0.1966 0.3932 0.2500; neighbours 2 As at 2.55 Å, 4 La at 3.12–3.23 Å
Volume 96.1 Å³ per formula unit, formation energy -256 kJ/mol

### ErNi2Al3
=====

    2. Oh, I like the idea of hiding the names under the cones! Thank you! I am going to try that. :-) You're right--the kids will definitely know which one is theirs, though. Thank you so much for sharing all your ideas! :-) My kids have never learned so many sight words so early in the year until I tried Scoopin Up Sight Words. :-)

  11. My kids are so motivated to learn sight words thanks to your scoopin sight words! You are such an inspiration!

Pasted in at this point: a table of results
/*
Crystal structures of CuHClO (computed, machine-learned potential, ±0.6 kcal/mol)

a) P2_1/c, 50.4 Å³ per formula unit, relative energy 0.0 kcal/mol
   Cu: 3 O at 1.97–2.01 Å, 3 Cl at 2.28–2.71 Å
   H: 1 O at 0.97 Å
   Cl: 3 Cu at 2.28–2.71 Å
   O: 1 H at 0.97 Å, 3 Cu at 1.97–2.01 Å
b) P2_1/c, 63.7 Å³ per formula unit, relative energy 41.5 kcal/mol
   Cu: 3 O at 1.82–1.90 Å
   H: 1 Cl at 1.29 Å
   Cl: 1 H at 1.29 Å
   O: 3 Cu at 1.82–1.90 Å

---

Crystal structures of CuHO2

a) Cmc2_1, 34.3 Å³ per formula unit, relative energy 6.2 kcal/mol; a = 2.921 Å, b = 11.940 Å, c = 3.929 Å
   Cu (0.500, 0.679, 0.456): 6 O at 1.94–2.01 Å
   H (0.000, 0.521, 0.267): 1 O at 1.00 Å
   O (0.500, 0.928, 0.967): 1 H at 1.00 Å, 2 Cu at 1.94 Å
   O (0.000, 0.791, 0.458): 4 Cu at 1.98–2.01 Å

b) Cm, 36.7 Å³ per formula unit, relative energy 1.9 kcal/mol; a = 6.140 Å, b = 2.724 Å, c = 4.408 Å, β = 94.6 °
   Cu (0.494, 0.000, 0.989): 4 O at 1.82–1.84 Å
   H (0.015, 0.000, 0.540): 1 O at 1.02 Å
   O (0.398, 0.500, 0.218): 2 Cu at 1.82 Å
   O (0.093, 0.000, 0.753): 1 H at 1.02 Å, 2 Cu at 1.84 Å

c) Pmn2_1, 34.8 Å³ per formula unit, relative energy 0.0 kcal/mol; a = 2.723 Å, b = 5.801 Å, c = 4.411 Å
   Cu (0.000, 0.264, 0.782): 5 O at 1.82–2.45 Å
   H (0.500, 0.234, 0.339): 1 O at 1.01 Å
   O (0.000, 0.849, 0.041): 1 H at 1.01 Å, 2 Cu at 1.85 Å
   O (0.000, 0.639, 0.525): 3 Cu at 1.82–2.45 Å

---

Crystal structures of CuHgO2

A) C2/m, 53.6 Å³ per formula unit, energy above the lowest 0.0 kcal/mol
   Cu: 4 O at 1.94 Å
   Hg: 2 O at 2.02 Å
   O: 2 Cu at 1.94 Å, 1 Hg at 2.02 Å

B) C2/m, 52.9 Å³ per formula unit, energy above the lowest 0.0 kcal/mol
   Cu: 4 O at 1.95 Å
   Hg: 2 O at 2.02 Å
   O: 2 Cu at 1.95 Å, 1 Hg at 2.02 Å

-----

# XCoSb2, X = La, Ce, Pr, Nd and Sm, space group P4/nmm (No. 129) (calculated, machine-learned potential, ±5 kJ/mol per atom)

{"compound": "LaCoSb2", "a (Å)": "4.346", "c (Å)": "10.129", "shortest distance from X (Å)": "3.28", "formation energy (kJ/mol)": "-309"}
{"compound": "CeCoSb2", "a (Å)": "4.330", "c (Å)": "9.781", "shortest distance from X (Å)": "3.21", "formation energy (kJ/mol)": "-310"}
{"compound": "PrCoSb2", "a (Å)": "4.319", "c (Å)": "9.819", "shortest distance from X (Å)": "3.23", "formation energy (kJ/mol)": "-306"}
{"compound": "NdCoSb2", "a (Å)": "4.310", "c (Å)": "9.752", "shortest distance from X (Å)": "3.22", "formation energy (kJ/mol)": "-303"}
{"compound": "SmCoSb2", "a (Å)": "4.294", "c (Å)": "9.636", "shortest distance from X (Å)": "3.19", "formation energy (kJ/mol)": "-296"}


# Polymorphs of MnCoSb (±7 meV/atom)

A) Fm-3m, 50.1 Å³ per formula unit, relative energy 0 meV/atom
   Mn: 4 Co at 2.56 Å, 6 Sb at 2.93 Å
   Mn: 8 Co at 2.47 Å, 6 Sb at 3.03 Å
   Mn: 6 Sb at 2.82 Å
   Co: 4 Mn at 2.47–2.56 Å, 4 Sb at 2.58–2.60 Å, 3 Co at 2.85 Å
   Sb: 4 Co at 2.60 Å, 6 Mn at 2.93 Å
   Sb: 4 Co at 2.58 Å, 6 Mn at 2.82–3.03 Å
B) F-43m, 54.9 Å³ per formula unit, relative energy 404 meV/atom
   Mn: 4 Sb at 2.61 Å, 6 Co at 3.02 Å
   Co: 4 Sb at 2.61 Å, 6 Mn at 3.02 Å
   Sb: 4 Co at 2.61 Å, 4 Mn at 2.61 Å
C) F-43m, 50.0 Å³ per formula unit, relative energy 25 meV/atom
   Mn: 4 Co at 2.53 Å, 6 Sb at 2.92 Å
   Co: 4 Sb at 2.53 Å, 4 Mn at 2.53 Å
   Sb: 4 Co at 2.53 Å, 6 Mn at 2.92 Å
D) F-43m, 49.8 Å³ per formula unit, relative energy 17 meV/atom
   Mn: 5 Co at 2.47–2.59 Å, 6 Sb at 2.90–3.02 Å
   Mn: 3 Co at 2.57 Å, 6 Sb at 2.86–2.91 Å
   Co: 4 Mn at 2.59 Å, 4 Sb at 2.64 Å, 6 Co at 2.85 Å
   Co: 4 Mn at 2.47 Å, 4 Sb at 2.55 Å
*/
(end of the data)

    I don't have a Twitter but hopefully pinning it on Pinterest counts :)

What follows is a table of results that someone left in the piece.
+++
Polymorphs of MgYb5 (computed, ±0.9 kcal/mol)

A) C2/m, 217.8 Å³ per formula unit, energy above the lowest 0.0 kcal/mol
   Yb: 2 Mg at 3.41 Å, 11 Yb at 3.61–4.56 Å
   Yb: 2 Mg at 3.50 Å, 12 Yb at 3.70–4.56 Å
   Yb: 12 Yb at 3.61–4.22 Å
   Mg: 8 Yb at 3.41–3.50 Å

B) P-62m, 216.8 Å³ per formula unit, energy above the lowest 1.5 kcal/mol
   Yb: 9 Yb at 3.72 Å, 3 Mg at 3.72 Å
   Yb: 10 Yb at 3.61–3.77 Å, 2 Mg at 3.67 Å
   Mg: 12 Yb at 3.67–3.72 Å

C) Amm2, 217.0 Å³ per formula unit, energy above the lowest 1.7 kcal/mol
   Yb: 12 Yb at 3.71–3.81 Å
   Yb: 8 Yb at 3.60–3.80 Å, 4 Mg at 3.67 Å
   Yb: 10 Yb at 3.60–3.80 Å, 2 Mg at 3.71 Å
   Yb: 2 Mg at 3.58 Å, 10 Yb at 3.70–3.92 Å
   Yb: 2 Mg at 3.57 Å, 10 Yb at 3.66–3.92 Å
   Mg: 10 Yb at 3.57–3.71 Å

D) R32, 217.1 Å³ per formula unit, energy above the lowest 2.1 kcal/mol
   Yb: 10 Yb at 3.68–3.80 Å, 2 Mg at 3.69 Å
   Yb: 9 Yb at 3.71 Å, 3 Mg at 3.72 Å
   Mg: 12 Yb at 3.69–3.72 Å

Crystal structures (±1.2 kcal/mol per atom)

Mg3Yb
Space group Fm-3m (No. 225), 16 atoms in the conventional cell
Cell: a = 7.412 Å
Yb ×4 at 0.0000 0.0000 0.0000; neighbours 14 Mg at 3.21–3.71 Å
Mg ×8 at 0.2500 0.7500 0.7500; neighbours 4 Mg at 3.21 Å, 4 Yb at 3.21 Å
Mg ×4 at 0.0000 0.0000 0.5000; neighbours 8 Mg at 3.21 Å, 6 Yb at 3.71 Å
Volume 101.8 Å³ per formula unit, formation energy -4 kcal/mol

---

KCrCPO7
Space group P-1 (No. 2), 22 atoms in the conventional cell
Cell: a = 4.897 Å, b = 6.058 Å, c = 9.311 Å, α = 87.17 °, β = 80.81 °, γ = 84.98 °
K ×2 at 0.3976 0.2373 0.1686; neighbours 10 O at 2.72–3.38 Å
Cr ×2 at 0.7641 0.7567 0.3442; neighbours 6 O at 1.86–1.97 Å
P ×2 at 0.8026 0.2443 0.4379; neighbours 4 O at 1.52–1.55 Å
C ×2 at 0.9566 0.7311 0.0973; neighbours 3 O at 1.22–1.34 Å
O ×2 at 0.9248 0.2687 0.0280; neighbours 1 C at 1.22 Å, 2 K at 2.72–2.82 Å
O ×2 at 0.6933 0.7856 0.1419; neighbours 1 C at 1.31 Å, 1 Cr at 1.97 Å, 2 K at 2.98–3.01 Å
O ×2 at 0.0820 0.6740 0.2135; neighbours 1 C at 1.34 Å, 1 Cr at 1.86 Å, 1 K at 2.96 Å
O ×2 at 0.8251 0.0579 0.3280; neighbours 1 P at 1.55 Å, 1 Cr at 1.87 Å, 2 K at 2.86–3.21 Å
O ×2 at 0.6873 0.4495 0.3596; neighbours 1 P at 1.52 Å, 1 Cr at 1.92 Å, 1 K at 2.86 Å
O ×2 at 0.3941 0.8202 0.4237; neighbours 1 P at 1.54 Å, 1 Cr at 1.86 Å, 1 K at 3.38 Å
O ×2 at 0.0900 0.2718 0.4743; neighbours 1 P at 1.52 Å, 1 Cr at 1.93 Å, 1 K at 3.01 Å
Volume 135.7 Å³ per formula unit, formation energy -531 kcal/mol

---

Mg14CdBi
Space group Amm2 (No. 38), 32 atoms in the conventional cell
Cell: a = 10.330 Å, b = 6.495 Å, c = 10.924 Å
Mg ×2 at 0.0000 0.5000 0.6648; neighbours 12 Mg at 3.17–3.25 Å
Mg ×2 at 0.0000 0.0000 0.6641; neighbours 12 Mg at 3.16–3.25 Å
Mg ×4 at 0.5000 0.2500 0.9151; neighbours 2 Cd at 3.14–3.21 Å, 8 Mg at 3.16–3.25 Å, 2 Bi at 3.16–3.20 Å
Mg ×4 at 0.0000 0.2510 0.9153; neighbours 12 Mg at 3.14–3.26 Å
Mg ×8 at 0.2505 0.2449 0.0835; neighbours 10 Mg at 3.14–3.31 Å, 1 Cd at 3.17 Å, 1 Bi at 3.20 Å
Mg ×4 at 0.2524 0.5000 0.8341; neighbours 1 Cd at 3.13 Å, 11 Mg at 3.16–3.25 Å
Mg ×4 at 0.2456 0.0000 0.8360; neighbours 11 Mg at 3.14–3.25 Å, 1 Bi at 3.21 Å
Cd ×2 at 0.5000 0.5000 0.6687; neighbours 10 Mg at 3.13–3.21 Å, 2 Bi at 3.25 Å
Bi ×2 at 0.5000 0.0000 0.6673; neighbours 10 Mg at 3.16–3.21 Å, 2 Cd at 3.25 Å
Volume 366.5 Å³ per formula unit, formation energy -8 kcal/mol

---

Al2H11P3O13
Space group P2_1 (No. 4), 58 atoms in the conventional cell
Cell: a = 7.551 Å, b = 9.885 Å, c = 8.016 Å, β = 111.35 °
Al ×2 at 0.0633 0.1471 0.0232; neighbours 6 O at 1.85–1.95 Å
+++



